If you want to know how to check an Ubuntu version, it is quite easy.
We will go over two simple methods, and then discuss why you might want to know which version of Ubuntu you are running.
Ubuntu, in case you already didn’t know, is a version of the free Linux operating system. It can be a great alternative to Windows. It is free and open source. You have full power over customizing Ubuntu.
Ubuntu is the most popular version of Linux because of its ease of use. It is also very easy to upgrade, much easier than some other variations of Linux. We will talk about upgrading a bit more later in the article.
For now, let us find out what version of Ubuntu you are running.
How to Check the Ubuntu Version from the GUI
If you are running a recent version of Ubuntu, you are likely running their Unity desktop software, which is a GUI (Graphical User Interface) that overlays the system, much like Windows is what you use to interact with a Microsoft computer.
All you need to do to check your Ubuntu version in Unity is to open up the System Settings from the menu, and then click on “Details.”
You will not only see the version of Ubuntu you are running, in big bold letters underneath the bright Ubuntu logo, you will see other details about your machine. These details might include your processor and CPUs, graphics card, OS type (32-bit or 64-bit), and disk space.
Note: If you are running a different desktop instead of Unity, such as Xfce in Xubuntu, you may have to look in a different place.
How to Check Your Ubuntu Version from the Command Line
The terminal can be accessed from the Unity interface. It is one of the software programs usually put under utilities or system administration, and the icon typically looks like a little monitor or black TV screen.
CTRL + ALT + T (make sure you hold down all these keys at once)
lsb_release -a
Your output will look something like the following:
No LSB modules are available.
Distributor ID: Ubuntu
Description: Ubuntu 14.04.3 LTS
Release: 14.04
Codename: trusty
What you are interested in here is the number after Release, which here is 14.04. You are therefore using Ubuntu version 14.04.
The Codename is a short version of the friendly name of the Ubuntu major version. We’ll explain what that means in a bit.
How Ubuntu Releases Are Numbered
Image by Free-Photos from Pixabay
Each major version of Ubuntu has a development code name, but it also has a number.
When we say major version, we are talking about a major revision of the software. In numbers, it is indicated by the integer before the decimal point in the release number.
For example, the major version of Ubuntu numbered 11 is different from 14. All versions of Ubuntu 11, such as 11.01 or 11.11 (these are made up, example numbers) are smaller updates but part of the same major version family.
The numbers actually refer to years and months. So, Ubuntu version 6.06 was released in June of 2006.
This convention is not used across the board in Linux or software distribution. So, it is not true, for example, that Debian 7 was released in 2007.
The year and month designation is somewhat unique to Ubuntu’s numbering labeling system.
What follows is calculated results that someone left in the article.
# Crystal structures (computed, ±1.2 kcal/mol per atom)

### LuNi2In
Space group Fm-3m (No. 225), 16 atoms in the conventional cell
Cell: a = 6.354 Å
Lu ×4 at 0.0000 0.0000 0.5000; neighbours 8 Ni at 2.75 Å, 6 In at 3.18 Å, 12 Lu at 4.49 Å
In ×4 at 0.5000 0.5000 0.0000; neighbours 8 Ni at 2.75 Å, 6 Lu at 3.18 Å
Ni ×8 at 0.7500 0.7500 0.7500; neighbours 4 Lu at 2.75 Å, 4 In at 2.75 Å
Volume 64.1 Å³ per formula unit, formation energy -45 kcal/mol

---

### Na4TiAs2O9
Space group C2 (No. 5), 64 atoms in the conventional cell
Cell: a = 15.769 Å, b = 7.206 Å, c = 7.673 Å, β = 90.21 °
Na ×2 at 0.0000 0.7444 0.0000; neighbours 6 O at 2.38–2.47 Å
Na ×4 at 0.3728 0.0012 0.2790; neighbours 5 O at 2.17–2.59 Å
Na ×4 at 0.1059 0.0014 0.2361; neighbours 5 O at 2.15–2.45 Å
Na ×4 at 0.2504 0.7475 0.5019; neighbours 6 O at 2.38–2.50 Å
Na ×2 at 0.5000 0.7535 0.0000; neighbours 6 O at 2.38–2.48 Å
Ti ×4 at 0.2507 0.2684 0.9917; neighbours 6 O at 1.74–2.07 Å
As ×4 at 0.3698 0.4983 0.2780; neighbours 4 O at 1.65–1.71 Å
As ×4 at 0.1114 0.4988 0.2387; neighbours 4 O at 1.66–1.72 Å
O ×4 at 0.1419 0.6936 0.1277; neighbours 1 As at 1.71 Å, 1 Ti at 2.00 Å, 2 Na at 2.44–2.47 Å
O ×4 at 0.4932 0.9977 0.7824; neighbours 1 As at 1.66 Å, 3 Na at 2.17–2.44 Å
O ×4 at 0.3571 0.8057 0.8747; neighbours 1 As at 1.72 Å, 1 Ti at 2.01 Å, 2 Na at 2.42–2.48 Å
O ×4 at 0.3596 0.4962 0.4924; neighbours 1 As at 1.65 Å, 3 Na at 2.15–2.50 Å
O ×4 at 0.3169 0.6948 0.2146; neighbours 1 As at 1.71 Å, 1 Ti at 1.98 Å, 2 Na at 2.43–2.47 Å
O ×4 at 0.3165 0.3034 0.2108; neighbours 1 As at 1.71 Å, 1 Ti at 1.99 Å, 2 Na at 2.41–2.48 Å
O ×4 at 0.0359 0.9991 0.8174; neighbours 1 As at 1.66 Å, 3 Na at 2.27–2.38 Å
O ×4 at 0.2594 0.4973 0.9212; neighbours 2 Ti at 1.74–2.07 Å, 2 Na at 2.45–2.59 Å
O ×4 at 0.3438 0.9977 0.5655; neighbours 1 As at 1.66 Å, 3 Na at 2.25–2.39 Å
Volume 218.0 Å³ per formula unit, formation energy -812 kcal/mol

# Crystal structure (±3 kJ/mol per atom)

BaCuS2
Space group Cmcm (No. 63), 16 atoms in the conventional cell
Cell: a = 6.689 Å, b = 10.894 Å, c = 5.273 Å
Ba ×4 at 0.5000 0.8525 0.7500; neighbours 8 S at 3.15–3.24 Å
Cu ×4 at 0.0000 0.0000 0.0000; neighbours 4 S at 2.33 Å
S ×8 at 0.7646 0.1015 0.7500; neighbours 2 Cu at 2.33 Å, 4 Ba at 3.15–3.24 Å
Volume 96.1 Å³ per formula unit, formation energy -499 kJ/mol
Releases don’t necessarily happen every month of every year. Right now, as of this writing, the latest Ubuntu version is 17.04.
You might also see the acronym “LTS” after your Ubuntu version number. This means “Long Term Support” and that indicates a stable version of Ubuntu that you can keep for a longer time, as the Ubuntu team still actively supports it and offers security updates.
Eventually, an LTS release will be replaced with the newest LTS release.
An Aside About Debian Linux and How to Find Its Ubuntu Equivalent
It is worth noting at this point that Ubuntu Linux is actually built upon another, older, more venerable version of Linux called Debian.
Debian is the basis for all Ubuntu code. You can actually go ahead and download Debian and install it on your personal computer and use it for free just like Ubuntu.
Debian is still very popular, and it is used quite frequently as the version of Linux that powers the Internet’s web servers. In fact, system administrators recommend Debian over Ubuntu as a web server platform.
Why? Ubuntu is filled with a lot of add-ons and extras that are designed for desktop users. It is also updated more frequently.
Debian, on the other hand, is updated more slowly. This is not necessarily a bad thing. It means that Debian is more stable and less experimental than Ubuntu.
This makes it much better as an operating system for a web server that needs stability as well as performance.
So, while Debian 7 was around for years, Ubuntu was quickly coming up with new versions. Debian is currently on version 9 as of this writing, which was launched on March 10th, 2018.
So, while Ubuntu is up to major version 17, Debian is only up to 9.
How to Find Out What Debian “Version” Ubuntu is Running Off Of
Debian, like Ubuntu, has codenames for its major releases. Debian release version 9 is code named “stretch.”
Here are the other releases and codenames of Debian:
(The next release will be called “buster.”)
Now, to find out what version of Debian your Ubuntu distribution is running, you can do the following:
Ubuntu | Debian
18.04 bionic buster / sid - 10
17.10 artful stretch / sid - 9
17.04 zesty stretch / sid
16.10 yakkety stretch / sid
16.04 xenial stretch / sid
15.10 wily jessie / sid - 8
15.04 vivid jessie / sid
14.10 utopic jessie / sid
14.04 trusty jessie / sid
13.10 saucy wheezy / sid - 7
13.04 raring wheezy / sid
12.10 quantal wheezy / sid
12.04 precise wheezy / sid
11.10 oneiric wheezy / sid
11.04 natty squeeze / sid - 6
10.10 maverick squeeze / sid
10.04 lucid squeeze / sid
Therefore, in our example, we are running Ubuntu 14.04, which is based on Debian 8.
Ubuntu “Codenames” – How They Name Their Releases
Image via Maxpixel
As you can see, Debian uses somewhat abstract, sometimes funny, names for their major releases, including “squeeze,” “wheezy,” “jessie,” and “stretch.”
Ubuntu has its own special naming convention for its major releases. Remember, these are the releases based on the year.
Ubuntu’s release naming convention uses two words. The first is an adjective and the second is the name of an animal, preferably something quirky or obscure. The first Ubuntu release was named “Warty Warthog.”
Here are some examples of Ubuntu release names:
The 2017 release of Ubuntu is called Zesty Zapus. And, as you can see from the above /etc/ debian_version, the next version of Ubuntu will be a bionic something or other.
The quirky naming convention of Ubuntu was originally a joke, but the name stuck. Now, naming conventions are a way for developers to be creative and fun.
For example, Android versions are named after types of candy, such as KitKat, Lollipop, Jellybean, and the like.
Now You Know How To Check Ubuntu Version
Image by StartupStockPhotos from Pixabay
As you can see, if you check your Ubuntu version quickly, you can figure out if it is time to upgrade your Ubuntu distribution.
Don’t feel you have to rush it though. Especially if you are running an LTS version of Ubuntu, you can keep that same version for years before upgrading.
Ubuntu is a great free operating system, so enjoy using it!
Pasted in at this point: numbers from a calculation
<<<
Relaxed crystal structures (calculated, from a machine-learned potential, ±0.03 eV per atom)

Pb2V3O9
Space group P-1 (No. 2), 56 atoms in the conventional cell
Cell: a = 7.373 Å, b = 8.943 Å, c = 12.337 Å, α = 70.15 °, β = 87.45 °, γ = 78.36 °
V ×2 at 0.3046 0.3669 0.9543; neighbours 4 O at 1.69–1.73 Å
V ×2 at 0.1964 0.1335 0.5457; neighbours 4 O at 1.69–1.74 Å
V ×2 at 0.9160 0.0169 0.8225; neighbours 4 O at 1.66–1.78 Å
V ×2 at 0.2824 0.7585 0.7523; neighbours 6 O at 1.64–2.22 Å
V ×2 at 0.5879 0.4850 0.6765; neighbours 4 O at 1.67–1.78 Å
V ×2 at 0.2124 0.2576 0.2524; neighbours 6 O at 1.64–2.23 Å
Pb ×2 at 0.4186 0.0667 0.8398; neighbours 9 O at 2.38–3.02 Å
Pb ×2 at 0.0959 0.4313 0.6592; neighbours 9 O at 2.37–3.00 Å
Pb ×2 at 0.8291 0.2872 0.9553; neighbours 7 O at 2.37–2.96 Å
Pb ×2 at 0.6765 0.2124 0.5447; neighbours 7 O at 2.35–2.96 Å
O ×2 at 0.1991 0.3122 0.8549; neighbours 1 V at 1.73 Å, 3 Pb at 2.37–2.96 Å
O ×2 at 0.5193 0.2497 0.9773; neighbours 1 V at 1.69 Å, 3 Pb at 2.37–2.93 Å
O ×2 at 0.3024 0.5732 0.8985; neighbours 2 V at 1.73–1.98 Å, 1 Pb at 2.58 Å
O ×2 at 0.3072 0.1849 0.6449; neighbours 1 V at 1.73 Å, 3 Pb at 2.38–2.96 Å
O ×2 at 0.0114 0.6985 0.7297; neighbours 2 V at 1.64–2.22 Å, 1 Pb at 2.76 Å
O ×2 at 0.1396 0.8901 0.8399; neighbours 2 V at 1.78–1.98 Å, 2 Pb at 2.48–2.83 Å
O ×2 at 0.5606 0.2938 0.7367; neighbours 1 V at 1.67 Å, 2 Pb at 2.41–2.76 Å
O ×2 at 0.3053 0.1722 0.4164; neighbours 2 V at 1.71–2.00 Å
O ×2 at 0.3642 0.6117 0.6610; neighbours 2 V at 1.78–1.99 Å, 2 Pb at 2.48–2.80 Å
O ×2 at 0.8099 0.6713 0.9183; neighbours 2 V at 1.71–1.99 Å
O ×2 at 0.9411 0.2081 0.7609; neighbours 1 V at 1.66 Å, 2 Pb at 2.44–2.77 Å
O ×2 at 0.2361 0.0286 0.2625; neighbours 2 V at 1.76–1.98 Å, 2 Pb at 2.61–2.89 Å
O ×2 at 0.0166 0.7464 0.4762; neighbours 1 V at 1.69 Å, 3 Pb at 2.35–2.92 Å
O ×2 at 0.4826 0.8047 0.7657; neighbours 2 V at 1.64–2.23 Å, 1 Pb at 2.74 Å
O ×2 at 0.7363 0.5280 0.7642; neighbours 2 V at 1.75–1.97 Å, 2 Pb at 2.60–3.00 Å
O ×2 at 0.3200 0.5008 0.4528; neighbours 1 V at 1.68 Å, 2 Pb at 2.58–2.93 Å
O ×2 at 0.1935 0.9278 0.6014; neighbours 2 V at 1.74–2.00 Å, 1 Pb at 2.58 Å
O ×2 at 0.8213 0.0045 0.9508; neighbours 1 V at 1.68 Å, 2 Pb at 2.56–3.02 Å
Volume 187.3 Å³ per formula unit, formation energy -29.80 eV per formula unit

PbV6O15
Space group Cm (No. 8), 44 atoms in the conventional cell
Cell: a = 15.305 Å, b = 3.663 Å, c = 10.011 Å, β = 108.91 °
V ×2 at 0.6644 0.0000 0.9049; neighbours 6 O at 1.65–2.26 Å
V ×2 at 0.8350 0.5000 0.1004; neighbours 6 O at 1.58–2.36 Å
V ×2 at 0.8876 0.0000 0.8915; neighbours 6 O at 1.66–2.27 Å
V ×2 at 0.6251 0.5000 0.1255; neighbours 6 O at 1.59–2.29 Å
V ×2 at 0.7136 0.0000 0.5907; neighbours 6 O at 1.62–2.61 Å
V ×2 at 0.7858 0.5000 0.4150; neighbours 6 O at 1.66–2.60 Å
Pb ×2 at 0.5003 0.5000 0.6028; neighbours 7 O at 2.38–2.68 Å
O ×2 at 0.5611 0.0000 0.7843; neighbours 1 V at 1.65 Å, 2 Pb at 2.54 Å
O ×2 at 0.9346 0.5000 0.2142; neighbours 1 V at 1.58 Å
O ×2 at 0.8911 0.0000 0.7270; neighbours 2 V at 1.66–2.61 Å, 1 Pb at 2.38 Å
O ×2 at 0.6102 0.5000 0.2756; neighbours 2 V at 1.59–2.60 Å
O ×2 at 0.7562 0.0000 0.4255; neighbours 3 V at 1.90–1.96 Å
O ×2 at 0.7416 0.5000 0.5752; neighbours 3 V at 1.90–1.93 Å
O ×2 at 0.9981 0.0000 0.9946; neighbours 2 V at 1.67–1.96 Å
O ×2 at 0.8638 0.5000 0.9214; neighbours 3 V at 1.91–1.98 Å
O ×2 at 0.6321 0.0000 0.0793; neighbours 3 V at 1.90–1.96 Å
O ×2 at 0.7333 0.0000 0.7730; neighbours 3 V at 1.75–2.27 Å
>>>
Featured Image by Gustavo Manuel Belemmi Agurto from Pixabay